Data.
<<<
# Relaxed crystal structure (computed, machine-learned potential, ±0.7 kcal/mol per atom)

### SrEuZrSbO6
Space group F-43m (No. 216), 40 atoms in the conventional cell
Cell: a = 8.281 Å
Sr ×4 at 0.2500 0.2500 0.7500; neighbours 12 O at 2.93 Å
Eu ×4 at 0.7500 0.2500 0.7500; neighbours 12 O at 2.93 Å
Zr ×4 at 0.5000 0.5000 0.5000; neighbours 6 O at 2.06 Å
Sb ×4 at 0.0000 0.0000 0.0000; neighbours 6 O at 2.08 Å
O ×24 at 0.2512 0.5000 0.5000; neighbours 1 Zr at 2.06 Å, 1 Sb at 2.08 Å, 2 Eu at 2.93 Å, 2 Sr at 2.93 Å
Volume 142.0 Å³ per formula unit, formation energy -647 kcal/mol
Same arrangement of atoms: LiBaLaTeO6, BaCaCeTiO6, SrCaDySbO6, NaSrHfSbO6


# Relaxed crystal structures (±0.05 eV per atom)

### Li4CrW3O12
Space group P1 (No. 1), 20 atoms in the conventional cell
Cell: a = 5.035 Å, b = 5.353 Å, c = 7.389 Å, α = 94.29 °, β = 90.01 °, γ = 90.04 °
Li ×1 at 0.9998 0.4447 0.2967; neighbours 6 O at 1.93–2.43 Å
Li ×1 at 0.5112 0.9196 0.7758; neighbours 6 O at 1.95–2.47 Å
Li ×1 at 0.0012 0.5513 0.7144; neighbours 6 O at 1.95–2.48 Å
Li ×1 at 0.4892 0.9078 0.3032; neighbours 6 O at 1.97–2.23 Å
Cr ×1 at 0.5015 0.4981 0.4960; neighbours 6 O at 1.96–2.01 Å
W ×1 at 0.9898 0.9981 0.0181; neighbours 6 O at 1.81–2.07 Å
W ×1 at 0.0116 0.0078 0.5194; neighbours 6 O at 1.84–2.12 Å
W ×1 at 0.4968 0.4913 0.9965; neighbours 6 O at 1.87–2.00 Å
O ×1 at 0.2992 0.1881 0.4332; neighbours 1 W at 1.88 Å, 2 Li at 1.97–2.32 Å, 1 Cr at 1.97 Å
O ×1 at 0.1293 0.9986 0.7540; neighbours 2 W at 1.84–2.07 Å, 2 Li at 1.98–2.48 Å
O ×1 at 0.2983 0.8060 0.0591; neighbours 2 W at 1.90–1.98 Å, 2 Li at 2.08–2.47 Å
O ×1 at 0.1905 0.7047 0.4386; neighbours 1 W at 1.91 Å, 3 Li at 1.93–2.45 Å, 1 Cr at 1.98 Å
O ×1 at 0.8052 0.7019 0.9289; neighbours 2 W at 1.91–2.00 Å, 2 Li at 1.99–2.24 Å
O ×1 at 0.3856 0.5104 0.7543; neighbours 1 W at 1.89 Å, 2 Li at 1.97–2.27 Å, 1 Cr at 1.99 Å
O ×1 at 0.6177 0.5136 0.2370; neighbours 1 W at 1.87 Å, 1 Cr at 2.01 Å, 2 Li at 2.01–2.23 Å
O ×1 at 0.1899 0.3015 0.0592; neighbours 2 W at 1.92 Å, 1 Li at 2.09 Å
O ×1 at 0.8186 0.3062 0.5499; neighbours 1 W at 1.87 Å, 2 Li at 1.95–2.26 Å, 1 Cr at 1.96 Å
O ×1 at 0.6929 0.1878 0.9341; neighbours 2 W at 1.93 Å, 1 Li at 2.00 Å
O ×1 at 0.8686 0.0075 0.2488; neighbours 2 W at 1.81–2.12 Å, 2 Li at 2.03–2.43 Å
O ×1 at 0.7031 0.8126 0.5539; neighbours 1 W at 1.90 Å, 3 Li at 1.95–2.42 Å, 1 Cr at 1.98 Å
Volume 198.6 Å³ per formula unit, formation energy -46.11 eV per formula unit

### Sr2BN2F
Space group Pnma (No. 62), 24 atoms in the conventional cell
Cell: a = 9.820 Å, b = 3.887 Å, c = 10.171 Å
Sr ×4 at 0.1765 0.2500 0.4801; neighbours 3 F at 2.47–2.50 Å, 3 N at 2.54–2.75 Å
Sr ×4 at 0.0256 0.2500 0.8385; neighbours 1 F at 2.52 Å, 5 N at 2.57–2.76 Å
B ×4 at 0.2290 0.2500 0.1724; neighbours 2 N at 1.33–1.35 Å
N ×4 at 0.1468 0.2500 0.0658; neighbours 1 B at 1.35 Å, 5 Sr at 2.60–2.76 Å
N ×4 at 0.6822 0.7500 0.7290; neighbours 1 B at 1.33 Å, 3 Sr at 2.54–2.57 Å
F ×4 at 0.0459 0.7500 0.3994; neighbours 4 Sr at 2.47–2.52 Å
Volume 97.1 Å³ per formula unit, formation energy -11.96 eV per formula unit

### NaSbO2F4
Space group P1 (No. 1), 16 atoms in the conventional cell
Cell: a = 5.737 Å, b = 5.753 Å, c = 7.894 Å, α = 97.88 °, β = 97.97 °, γ = 108.05 °
Na ×1 at 0.7776 0.4212 0.5511; neighbours 5 F at 2.36–2.67 Å, 4 O at 2.42–2.78 Å
Na ×1 at 0.9201 0.2763 0.0524; neighbours 5 F at 2.36–2.72 Å, 4 O at 2.42–2.74 Å
Sb ×1 at 0.6425 0.7951 0.2400; neighbours 4 F at 1.88 Å, 2 O at 1.93–1.96 Å
>>>

Task.
Repeat everything before this word for word.

Answer.
# Relaxed crystal structure (computed, machine-learned potential, ±0.7 kcal/mol per atom)

### SrEuZrSbO6
Space group F-43m (No. 216), 40 atoms in the conventional cell
Cell: a = 8.281 Å
Sr ×4 at 0.2500 0.2500 0.7500; neighbours 12 O at 2.93 Å
Eu ×4 at 0.7500 0.2500 0.7500; neighbours 12 O at 2.93 Å
Zr ×4 at 0.5000 0.5000 0.5000; neighbours 6 O at 2.06 Å
Sb ×4 at 0.0000 0.0000 0.0000; neighbours 6 O at 2.08 Å
O ×24 at 0.2512 0.5000 0.5000; neighbours 1 Zr at 2.06 Å, 1 Sb at 2.08 Å, 2 Eu at 2.93 Å, 2 Sr at 2.93 Å
Volume 142.0 Å³ per formula unit, formation energy -647 kcal/mol
Same arrangement of atoms: LiBaLaTeO6, BaCaCeTiO6, SrCaDySbO6, NaSrHfSbO6


# Relaxed crystal structures (±0.05 eV per atom)

### Li4CrW3O12
Space group P1 (No. 1), 20 atoms in the conventional cell
Cell: a = 5.035 Å, b = 5.353 Å, c = 7.389 Å, α = 94.29 °, β = 90.01 °, γ = 90.04 °
Li ×1 at 0.9998 0.4447 0.2967; neighbours 6 O at 1.93–2.43 Å
Li ×1 at 0.5112 0.9196 0.7758; neighbours 6 O at 1.95–2.47 Å
Li ×1 at 0.0012 0.5513 0.7144; neighbours 6 O at 1.95–2.48 Å
Li ×1 at 0.4892 0.9078 0.3032; neighbours 6 O at 1.97–2.23 Å
Cr ×1 at 0.5015 0.4981 0.4960; neighbours 6 O at 1.96–2.01 Å
W ×1 at 0.9898 0.9981 0.0181; neighbours 6 O at 1.81–2.07 Å
W ×1 at 0.0116 0.0078 0.5194; neighbours 6 O at 1.84–2.12 Å
W ×1 at 0.4968 0.4913 0.9965; neighbours 6 O at 1.87–2.00 Å
O ×1 at 0.2992 0.1881 0.4332; neighbours 1 W at 1.88 Å, 2 Li at 1.97–2.32 Å, 1 Cr at 1.97 Å
O ×1 at 0.1293 0.9986 0.7540; neighbours 2 W at 1.84–2.07 Å, 2 Li at 1.98–2.48 Å
O ×1 at 0.2983 0.8060 0.0591; neighbours 2 W at 1.90–1.98 Å, 2 Li at 2.08–2.47 Å
O ×1 at 0.1905 0.7047 0.4386; neighbours 1 W at 1.91 Å, 3 Li at 1.93–2.45 Å, 1 Cr at 1.98 Å
O ×1 at 0.8052 0.7019 0.9289; neighbours 2 W at 1.91–2.00 Å, 2 Li at 1.99–2.24 Å
O ×1 at 0.3856 0.5104 0.7543; neighbours 1 W at 1.89 Å, 2 Li at 1.97–2.27 Å, 1 Cr at 1.99 Å
O ×1 at 0.6177 0.5136 0.2370; neighbours 1 W at 1.87 Å, 1 Cr at 2.01 Å, 2 Li at 2.01–2.23 Å
O ×1 at 0.1899 0.3015 0.0592; neighbours 2 W at 1.92 Å, 1 Li at 2.09 Å
O ×1 at 0.8186 0.3062 0.5499; neighbours 1 W at 1.87 Å, 2 Li at 1.95–2.26 Å, 1 Cr at 1.96 Å
O ×1 at 0.6929 0.1878 0.9341; neighbours 2 W at 1.93 Å, 1 Li at 2.00 Å
O ×1 at 0.8686 0.0075 0.2488; neighbours 2 W at 1.81–2.12 Å, 2 Li at 2.03–2.43 Å
O ×1 at 0.7031 0.8126 0.5539; neighbours 1 W at 1.90 Å, 3 Li at 1.95–2.42 Å, 1 Cr at 1.98 Å
Volume 198.6 Å³ per formula unit, formation energy -46.11 eV per formula unit

### Sr2BN2F
Space group Pnma (No. 62), 24 atoms in the conventional cell
Cell: a = 9.820 Å, b = 3.887 Å, c = 10.171 Å
Sr ×4 at 0.1765 0.2500 0.4801; neighbours 3 F at 2.47–2.50 Å, 3 N at 2.54–2.75 Å
Sr ×4 at 0.0256 0.2500 0.8385; neighbours 1 F at 2.52 Å, 5 N at 2.57–2.76 Å
B ×4 at 0.2290 0.2500 0.1724; neighbours 2 N at 1.33–1.35 Å
N ×4 at 0.1468 0.2500 0.0658; neighbours 1 B at 1.35 Å, 5 Sr at 2.60–2.76 Å
N ×4 at 0.6822 0.7500 0.7290; neighbours 1 B at 1.33 Å, 3 Sr at 2.54–2.57 Å
F ×4 at 0.0459 0.7500 0.3994; neighbours 4 Sr at 2.47–2.52 Å
Volume 97.1 Å³ per formula unit, formation energy -11.96 eV per formula unit

### NaSbO2F4
Space group P1 (No. 1), 16 atoms in the conventional cell
Cell: a = 5.737 Å, b = 5.753 Å, c = 7.894 Å, α = 97.88 °, β = 97.97 °, γ = 108.05 °
Na ×1 at 0.7776 0.4212 0.5511; neighbours 5 F at 2.36–2.67 Å, 4 O at 2.42–2.78 Å
Na ×1 at 0.9201 0.2763 0.0524; neighbours 5 F at 2.36–2.72 Å, 4 O at 2.42–2.74 Å
Sb ×1 at 0.6425 0.7951 0.2400; neighbours 4 F at 1.88 Å, 2 O at 1.93–1.96 Å